**Exercise**
Copy the lines below from the one with "0.4872; neighbours" on.

**Given**
____________
## Crystal structures (calculated, ±0.05 eV per atom)

### K2AgBiCl6
Space group Fm-3m (No. 225), 40 atoms in the conventional cell
Cell: a = 10.604 Å
K ×8 at 0.2500 0.7500 0.2500; neighbours 12 Cl at 3.75 Å
Ag ×4 at 0.5000 0.0000 0.0000; neighbours 6 Cl at 2.64 Å
Bi ×4 at 0.0000 0.5000 0.5000; neighbours 6 Cl at 2.67 Å
Cl ×24 at 0.2513 0.5000 0.5000; neighbours 1 Ag at 2.64 Å, 1 Bi at 2.67 Å, 4 K at 3.75 Å
Volume 298.1 Å³ per formula unit, formation energy -14.06 eV per formula unit

---

### Li6V3P8O29
Space group P1 (No. 1), 92 atoms in the conventional cell
Cell: a = 9.616 Å, b = 9.622 Å, c = 13.747 Å, α = 89.32 °, β = 89.53 °, γ = 60.10 °
Li: neighbours 4 O at 1.80–2.37 Å
V: neighbours 6 O at 1.76–2.02 Å
P: neighbours 4 O at 1.46–1.60 Å
O: neighbours 1 to 2 P at 1.46–1.60 Å, 0 to 2 Li at 1.80–2.37 Å, 0 to 1 V at 1.76–2.02 Å
Volume 551.3 Å³ per formula unit, formation energy -116.42 eV per formula unit

---

### Rb3LiPb4
Space group Cmcm (No. 63), 32 atoms in the conventional cell
Cell: a = 7.049 Å, b = 16.101 Å, c = 10.436 Å
Rb ×4 at 0.5000 0.2797 0.7500; neighbours 10 Pb at 3.80–4.43 Å, 6 Rb at 4.06–4.48 Å
Rb ×8 at 0.0000 0.3865 0.5421; neighbours 7 Pb at 3.57–3.94 Å, 5 Rb at 3.76–4.48 Å, 2 Li at 3.99 Å
Li ×4 at 0.5000 0.5000 0.5000; neighbours 6 Pb at 2.92–3.09 Å, 4 Rb at 3.99 Å
Pb ×8 at 0.2240 0.0326 0.7500; neighbours 3 Pb at 3.09–3.16 Å, 2 Li at 3.09 Å, 6 Rb at 3.75–4.43 Å
Pb ×8 at 0.0000 0.1682 0.6051; neighbours 1 Li at 2.92 Å, 3 Pb at 3.03–3.09 Å, 6 Rb at 3.57–4.23 Å
Volume 296.1 Å³ per formula unit, formation energy -2.51 eV per formula unit

---

### Ca2CrN3
Space group Cmce (No. 64), 48 atoms in the conventional cell
Cell: a = 5.437 Å, b = 10.407 Å, c = 11.608 Å
Ca ×8 at 0.5000 0.4520 0.6451; neighbours 9 N at 2.38–3.21 Å
Ca ×8 at 0.5000 0.1415 0.5789; neighbours 7 N at 2.41–2.77 Å
Cr ×8 at 0.5000 0.2533 0.8403; neighbours 4 N at 1.74–1.79 Å
N ×8 at 0.5000 0.1554 0.9643; neighbours 1 Cr at 1.76 Å, 5 Ca at 2.38–2.77 Å
N ×8 at 0.5000 0.4181 0.8655; neighbours 1 Cr at 1.74 Å, 5 Ca at 2.41–2.74 Å
N ×8 at 0.2500 0.2053 0.7500; neighbours 2 Cr at 1.79 Å, 6 Ca at 2.50–3.21 Å
Volume 82.1 Å³ per formula unit, formation energy -5.46 eV per formula unit

### Li10SiP2O12
Space group P4_2mc (No. 105), 50 atoms in the conventional cell
Cell: a = 6.900 Å, c = 10.159 Å
Li ×8 at 0.2393 0.2544 0.3097; neighbours 4 O at 1.89–2.08 Å
Li ×2 at 0.0000 0.0000 0.9191; neighbours 6 O at 2.04–2.16 Å
Li ×2 at 0.5000 0.5000 0.5586; neighbours 6 O at 2.03–2.15 Å
Li ×8 at 0.2423 0.6925 0.0609; neighbours 4 O at 1.89–2.11 Å
Si ×2 at 0.5000 0.5000 0.8085; neighbours 4 O at 1.64 Å
P ×2 at 0.0000 0.0000 0.6669; neighbours 4 O at 1.53 Å
P ×2 at 0.0000 0.5000 0.4872; neighbours 4 O at 1.54 Å
O ×4 at 0.0000 0.6872 0.4030; neighbours 1 P at 1.55 Å, 3 Li at 1.95–2.16 Å
O ×4 at 0.5000 0.1883 0.0680; neighbours 1 P at 1.54 Å, 3 Li at 1.96–2.15 Å
O ×4 at 0.0000 0.8191 0.0777; neighbours 1 P at 1.54 Å, 3 Li at 1.89–2.04 Å
O ×4 at 0.5000 0.3100 0.4059; neighbours 1 Si at 1.64 Å, 5 Li at 2.03–2.11 Å
O ×4 at 0.0000 0.1790 0.7557; neighbours 1 P at 1.53 Å, 3 Li at 1.89–2.07 Å
O ×4 at 0.5000 0.6898 0.7119; neighbours 1 Si at 1.64 Å, 5 Li at 2.02–2.08 Å
Volume 241.8 Å³ per formula unit, formation energy -64.58 eV per formula unit

### AgHoS2
Space group P4_32_12 (No. 96), 32 atoms in the conventional cell
Cell: a = 7.575 Å, c = 12.305 Å
Ho ×8 at 0.2500 0.0009 0.6278; neighbours 6 S at 2.71–2.73 Å
Ag ×8 at 0.5164 0.2352 0.4310; neighbours 5 S at 2.50–3.24 Å
____________

**Solution**
P ×2 at 0.0000 0.5000 0.4872; neighbours 4 O at 1.54 Å
O ×4 at 0.0000 0.6872 0.4030; neighbours 1 P at 1.55 Å, 3 Li at 1.95–2.16 Å
O ×4 at 0.5000 0.1883 0.0680; neighbours 1 P at 1.54 Å, 3 Li at 1.96–2.15 Å
O ×4 at 0.0000 0.8191 0.0777; neighbours 1 P at 1.54 Å, 3 Li at 1.89–2.04 Å
O ×4 at 0.5000 0.3100 0.4059; neighbours 1 Si at 1.64 Å, 5 Li at 2.03–2.11 Å
O ×4 at 0.0000 0.1790 0.7557; neighbours 1 P at 1.53 Å, 3 Li at 1.89–2.07 Å
O ×4 at 0.5000 0.6898 0.7119; neighbours 1 Si at 1.64 Å, 5 Li at 2.02–2.08 Å
Volume 241.8 Å³ per formula unit, formation energy -64.58 eV per formula unit

### AgHoS2
Space group P4_32_12 (No. 96), 32 atoms in the conventional cell
Cell: a = 7.575 Å, c = 12.305 Å
Ho ×8 at 0.2500 0.0009 0.6278; neighbours 6 S at 2.71–2.73 Å
Ag ×8 at 0.5164 0.2352 0.4310; neighbours 5 S at 2.50–3.24 Å